=====
Isomers of C12H14O (computed, gas phase, 298.15 K, ±0.01 eV)

isomer: relative enthalpy (eV)
- CC/C=C/C(=O)Cc1ccccc1: 0.000
- CC/C=C\C(=O)Cc1ccccc1: 0.087

* * *

Reaction enthalpies from bond strengths (calculated, isolated molecules, 298.15 K, bond dissociation enthalpies in kcal/mol, ±0.5 kcal/mol)

NC(=O)c1ccc(Br)o1 + chloromethane, CCl → CC(=O)c1ccc(Br)o1 + NCl; broken C-N in NC(=O)c1ccc(Br)o1 100.7, C-Cl in chloromethane, CCl 83.6; formed C-C in CC(=O)c1ccc(Br)o1 87.0, N-Cl in NCl 61.3; ΔH 184.3 - 148.3 = 36.0 kcal/mol

* * *

Calculated bonds broken and formed (isolated molecules, 298.15 K, bond dissociation enthalpies in kJ/mol, ±2 kJ/mol)

NCC1CCC1=O + chloromethane, CCl → methylamine, CN + O=C1CCC1CCl; broken N-C in NCC1CCC1=O 359.3, C-Cl in chloromethane, CCl 349.7; formed N-C in methylamine, CN 352.4, C-Cl in O=C1CCC1CCl 348.9; ΔH 709.0 - 701.3 = 7.7 kJ/mol
=====

Which lines above have "broken" in them? List them unchanged.

NC(=O)c1ccc(Br)o1 + chloromethane, CCl → CC(=O)c1ccc(Br)o1 + NCl; broken C-N in NC(=O)c1ccc(Br)o1 100.7, C-Cl in chloromethane, CCl 83.6; formed C-C in CC(=O)c1ccc(Br)o1 87.0, N-Cl in NCl 61.3; ΔH 184.3 - 148.3 = 36.0 kcal/mol
Calculated bonds broken and formed (isolated molecules, 298.15 K, bond dissociation enthalpies in kJ/mol, ±2 kJ/mol)
NCC1CCC1=O + chloromethane, CCl → methylamine, CN + O=C1CCC1CCl; broken N-C in NCC1CCC1=O 359.3, C-Cl in chloromethane, CCl 349.7; formed N-C in methylamine, CN 352.4, C-Cl in O=C1CCC1CCl 348.9; ΔH 709.0 - 701.3 = 7.7 kJ/mol

My previous blog was about Praying with Faith. That is the first key to seeing breakthroughs in Disciple-Making Movements. Another important key for breakthrough and growth is perseverance. I’ve given it the number two slot in my list of keys because without it, you simply don’t get to multiplication or movement. When people first hear …
As the old year passes and a new year begins I find myself doing something similar to what we do in a 3 part disciple makers meeting. Taking time to reflect, pray, and listen is one of my important rituals each New Year’s Eve and Day. This year I’ll be sitting on my porch, Bible open, …
Our beliefs about who we are dramatically impact our behavior. In a recent blog, I wrote about the reality that we are people God has chosen to bear much fruit. We are God’s chosen instruments. It is a beautiful thing to be chosen by Him to do His work. In this article, I will focus …
Burnout! A common condition we hate to see fellow workers walk through. Depression. A mental health issue more common in ministry leader’s lives than you would think. Marital difficulty or divorce. Again, not unusual. Heart attack! Almost predictable in busy leaders who don’t take care of their health. As I write that, I think about …
Do you ever struggle with faith that Disciple Making Movements are possible? Or possible in your area? Or possible through you? I certainly have. I’m not proud of it, but it is true. Sometimes in what Michael Hyatt calls the “messy middle,” we stop believing. The “messy middle” is a place between the vision’s beginning …
Disciple Making Movements, or DMMs, are a mission and church multiplication paradigm that has gained momentum in recent years. For most who pursue them, however, they are far more than a strategy. They are a passion. A desperate sense of urgency to see lost people come to know Christ drives them to the costly pursuit …
Every single second someone in India dies not having heard the gospel. That’s 60 people in a minute. Each one is precious to God. The number of hairs on their head are known by Him. He watched them cry and laugh. He saw their joys and pain. Yet they die, having never heard of His …
Kidnapping and even martyrdom are possibilities. Unusual illnesses are common. Intense spiritual warfare and stressed out marriages- sign me up! I want to start a DMM. Or not. It is no joke to pursue the launching of a Disciple Making Movement (DMM) among the Unreached. Suffering and Disciple Making Movements seem to go hand in …
The New Year approaches! What plans and purposes does God have for us in the year to come? Here are three things I will be doing to get ready for the coming year. Join me in prayerfully going through these steps. 1. REFLECT. Before rushing ahead into a new year, hit the pause button. Stop …
On May 6th, 1954 Sir Roger Bannister did something that everyone said was impossible. He ran a mile in less than 4 minutes. Up until then, people had said it was an unbreakable barrier. Doctors made strong statements saying it was not only dangerous to try to run a mile in less than 4 minutes. …